Sunday, October 30, 2005


so, i'm at g's flat right now, as i stayed over after the party last night. they don't have internet access at all, but someone in their vicinity has wireless internet so bonus for me.

The page is interrupted here by a data listing:
=====
Crystal structures (computed, ±0.03 eV/atom)

### LiAlSiO5
Space group Pna2_1 (No. 33), 32 atoms in the conventional cell
Cell: a = 10.417 Å, b = 8.078 Å, c = 4.989 Å
Li ×4 at 0.7973 0.1959 0.7439; neighbours 4 O at 1.90–2.21 Å
Al ×4 at 0.8433 0.5831 0.7513; neighbours 4 O at 1.73–1.76 Å
Si ×4 at 0.6426 0.8730 0.7524; neighbours 4 O at 1.60–1.63 Å
O ×4 at 0.9939 0.6656 0.8069; neighbours 1 Si at 1.60 Å, 1 Al at 1.73 Å
O ×4 at 0.7258 0.7188 0.8662; neighbours 1 Si at 1.62 Å, 1 Al at 1.74 Å, 1 Li at 1.91 Å
O ×4 at 0.8136 0.5403 0.4117; neighbours 1 Si at 1.63 Å, 1 Al at 1.76 Å, 1 Li at 1.90 Å
O ×4 at 0.8272 0.3977 0.9352; neighbours 1 Si at 1.63 Å, 1 Al at 1.76 Å, 1 Li at 1.91 Å
O ×4 at 0.4979 0.6266 0.2248; neighbours 1 Li at 2.21 Å
Volume 104.9 Å³ per formula unit, formation energy -2.458 eV/atom

---

### Li3Cr3FeO8
Space group C2/m (No. 12), 30 atoms in the conventional cell
Cell: a = 10.049 Å, b = 5.796 Å, c = 5.814 Å, β = 124.62 °
Li ×4 at 0.2500 0.7500 0.5000; neighbours 6 O at 2.12–2.15 Å
Li ×2 at 0.0000 0.5000 0.5000; neighbours 6 O at 2.10–2.14 Å
Cr ×2 at 0.0000 0.5000 0.0000; neighbours 6 O at 1.90–1.94 Å
Cr ×4 at 0.2500 0.7500 0.0000; neighbours 6 O at 1.99 Å
Fe ×2 at 0.0000 0.0000 0.0000; neighbours 6 O at 2.00–2.02 Å
O ×4 at 0.2340 0.5000 0.2177; neighbours 3 Cr at 1.94–1.99 Å, 2 Li at 2.13 Å
O ×8 at 0.0094 0.2645 0.7831; neighbours 2 Cr at 1.90–1.99 Å, 1 Fe at 2.02 Å, 2 Li at 2.10–2.15 Å
O ×4 at 0.2581 0.5000 0.7745; neighbours 2 Cr at 1.99 Å, 1 Fe at 2.00 Å, 3 Li at 2.12–2.14 Å
Volume 139.3 Å³ per formula unit, formation energy -2.182 eV/atom

---

### BaCo2NdO6
Space group P4/mmm (No. 123), 10 atoms in the conventional cell
Cell: a = 3.870 Å, c = 7.522 Å
Ba ×1 at 0.0000 0.0000 0.5000; neighbours 12 O at 2.74–2.83 Å
Nd ×1 at 0.0000 0.0000 0.0000; neighbours 12 O at 2.57–2.74 Å
Co ×2 at 0.5000 0.5000 0.7514; neighbours 6 O at 1.87–1.94 Å
O ×1 at 0.5000 0.5000 0.0000; neighbours 2 Co at 1.87 Å, 4 Nd at 2.74 Å
O ×1 at 0.5000 0.5000 0.5000; neighbours 2 Co at 1.89 Å, 4 Ba at 2.74 Å
O ×4 at 0.0000 0.5000 0.7744; neighbours 2 Co at 1.94 Å, 2 Nd at 2.57 Å, 2 Ba at 2.83 Å
Volume 112.7 Å³ per formula unit, formation energy -2.201 eV/atom

---

### Cs3LaCl6
Space group C2/c (No. 15), 80 atoms in the conventional cell
Cell: a = 27.073 Å, b = 8.213 Å, c = 13.010 Å, β = 99.17 °
Cs ×8 at 0.6603 0.3210 0.7977; neighbours 8 Cl at 3.35–3.70 Å
Cs ×8 at 0.6549 0.1857 0.1445; neighbours 8 Cl at 3.36–3.71 Å
Cs ×8 at 0.9511 0.2997 0.5784; neighbours 10 Cl at 3.52–4.47 Å
La ×4 at 0.0000 0.1995 0.2500; neighbours 6 Cl at 2.75–2.79 Å
La ×4 at 0.7500 0.2500 0.5000; neighbours 6 Cl at 2.78 Å
Cl ×8 at 0.6725 0.9589 0.9181; neighbours 1 La at 2.79 Å, 4 Cs at 3.35–3.71 Å
Cl ×8 at 0.9400 0.9444 0.2968; neighbours 1 La at 2.78 Å, 4 Cs at 3.40–3.72 Å
Cl ×8 at 0.7505 0.6086 0.8053; neighbours 1 La at 2.79 Å, 4 Cs at 3.39–3.50 Å
Cl ×8 at 0.8286 0.9518 0.9694; neighbours 1 La at 2.78 Å, 4 Cs at 3.39–3.97 Å
Cl ×8 at 0.5570 0.2573 0.9425; neighbours 1 La at 2.75 Å, 5 Cs at 3.47–4.47 Å
Cl ×8 at 0.9396 0.5618 0.8193; neighbours 1 La at 2.79 Å, 5 Cs at 3.36–3.86 Å
Volume 357.0 Å³ per formula unit, formation energy -2.516 eV/atom
=====

all day saturday g and i prepped for the party. decorations, food, drinks, more drinks, even more drinks...we had to make two trips to the market, as we had so much to carry. we gave ourselves the whole day, but inevitably we were rushing in the end, which ended up being unnecessary as everyone showed up very "fashionably" late!

decorating the flat was good fun, especially stretching out the cotton/synthetic cob-webby things, over lamps, windows, doors, chandeliers, basically everything. i know you don't want to read about me decorating, so onto the party!

about twenty people showed up, of which only three were my friends :( that sucked, royally. i know if i threw the party in t.o. ALL my friends would come, because you're awesome. so i mostly chatted with the evil hypnotist and his girlfriend, when i wasn't doing hostess stuff. the music (or, my laptop) was giving me problems which was annoying, in the end we just busted out the old stereo.

Next comes calculated results. The article continues afterwards.
## Relaxed crystal structures (calculated, ±0.03 eV/atom)

LiCuOF
Space group P4/mmm (No. 123), 4 atoms in the conventional cell
Cell: a = 2.758 Å, c = 4.875 Å
Li ×1 at 0.5000 0.5000 0.5000; neighbours 4 F at 1.95 Å, 2 O at 2.44 Å
Cu ×1 at 0.0000 0.0000 0.0000; neighbours 4 O at 1.95 Å
O ×1 at 0.5000 0.5000 0.0000; neighbours 4 Cu at 1.95 Å, 2 Li at 2.44 Å
F ×1 at 0.0000 0.0000 0.5000; neighbours 4 Li at 1.95 Å
Volume 37.1 Å³ per formula unit, formation energy -1.916 eV/atom

LiCuPO4F
Space group P-1 (No. 2), 16 atoms in the conventional cell
Cell: a = 4.691 Å, b = 5.248 Å, c = 8.393 Å, α = 83.08 °, β = 86.05 °, γ = 86.71 °
Li ×2 at 0.1095 0.9724 0.3638; neighbours 1 F at 1.76 Å, 3 O at 1.95–2.21 Å
Cu ×1 at 0.0000 0.0000 0.0000; neighbours 2 F at 1.85 Å, 2 O at 2.28 Å
Cu ×1 at 0.5000 0.5000 0.5000; neighbours 4 O at 1.92–1.97 Å
P ×2 at 0.6438 0.3147 0.8779; neighbours 3 O at 1.51–1.69 Å
O ×2 at 0.3076 0.3753 0.1193; neighbours 1 O at 1.47 Å, 1 P at 1.66 Å
O ×2 at 0.2254 0.2462 0.4893; neighbours 1 Cu at 1.92 Å, 2 Li at 2.00–2.21 Å
O ×2 at 0.3763 0.6977 0.3000; neighbours 1 P at 1.51 Å, 1 Li at 1.95 Å, 1 Cu at 1.97 Å
O ×2 at 0.7021 0.6670 0.0505; neighbours 1 O at 1.47 Å, 1 P at 1.69 Å, 1 Cu at 2.28 Å
F ×2 at 0.8766 0.0574 0.2080; neighbours 1 Li at 1.76 Å, 1 Cu at 1.85 Å
Volume 102.2 Å³ per formula unit, formation energy -1.147 eV/atom

LiCuPO4F
Space group P-1 (No. 2), 16 atoms in the conventional cell
Cell: a = 5.096 Å, b = 5.114 Å, c = 7.066 Å, α = 103.84 °, β = 108.77 °, γ = 98.33 °
Li ×2 at 0.4305 0.0843 0.8036; neighbours 1 F at 1.79 Å, 4 O at 1.98–2.33 Å
Cu ×1 at 0.0000 0.0000 0.0000; neighbours 2 F at 1.85 Å, 4 O at 1.94–1.97 Å
Cu ×1 at 0.5000 0.5000 0.5000; neighbours 4 O at 1.84 Å, 2 F at 2.21 Å
P ×2 at 0.8853 0.5429 0.2383; neighbours 4 O at 1.53–1.56 Å
O ×2 at 0.1729 0.3091 0.9303; neighbours 1 P at 1.53 Å, 1 Cu at 1.94 Å, 1 Li at 2.13 Å
O ×2 at 0.3206 0.3576 0.6537; neighbours 1 P at 1.56 Å, 1 Cu at 1.84 Å, 1 Li at 1.98 Å
O ×2 at 0.8056 0.3537 0.6057; neighbours 1 P at 1.53 Å, 1 Cu at 1.84 Å
O ×2 at 0.2091 0.7735 0.8646; neighbours 1 P at 1.54 Å, 1 Cu at 1.97 Å, 2 Li at 2.03–2.33 Å
F ×2 at 0.6861 0.9019 0.7518; neighbours 1 Li at 1.79 Å, 2 Cu at 1.85–2.21 Å
Volume 82.1 Å³ per formula unit, formation energy -1.966 eV/atom

LiCuSO4F
Space group C2/c (No. 15), 64 atoms in the conventional cell
Cell: a = 12.748 Å, b = 6.095 Å, c = 9.946 Å, β = 117.58 °
Li ×8 at 0.9556 0.2678 0.0060; neighbours 2 F at 1.87–2.14 Å, 4 O at 2.04–2.33 Å
Cu ×8 at 0.1427 0.6016 0.3347; neighbours 2 F at 1.89–2.33 Å, 3 O at 1.94 Å
S ×8 at 0.3287 0.5903 0.2055; neighbours 4 O at 1.45–1.48 Å
O ×8 at 0.2097 0.6261 0.1940; neighbours 1 S at 1.48 Å, 1 Cu at 1.95 Å, 1 Li at 2.22 Å
O ×8 at 0.8597 0.2835 0.1413; neighbours 1 S at 1.48 Å, 1 Cu at 1.96 Å, 1 Li at 2.20 Å
O ×8 at 0.1795 0.9060 0.3959; neighbours 1 S at 1.48 Å, 1 Cu at 1.94 Å
O ×8 at 0.4161 0.5506 0.3608; neighbours 1 S at 1.45 Å, 2 Li at 2.04–2.33 Å
F ×8 at 0.0259 0.5907 0.4007; neighbours 2 Li at 1.87–2.14 Å, 2 Cu at 1.89–2.33 Å
Volume 85.6 Å³ per formula unit, formation energy -1.808 eV/atom

Li2CuSbF6
Space group Fm-3m (No. 225), 40 atoms in the conventional cell
Cell: a = 8.599 Å
Li ×8 at 0.7500 0.2500 0.7500
Cu ×4 at 0.5000 0.5000 0.5000; neighbours 6 F at 2.15 Å
Sb ×4 at 0.0000 0.0000 0.0000; neighbours 6 F at 2.15 Å
F ×24 at 0.5000 0.0000 0.7499; neighbours 1 Sb at 2.15 Å, 1 Cu at 2.15 Å
Volume 159.0 Å³ per formula unit, formation energy -1.984 eV/atom

Li2CuScF6

it's funny because it was only when most of the people left that the fun really began! a bunch of latin (i.e. el salvador, columbia, mexico) girls were still here, so we cranked up the latin music and started dancing. the one girl, n, was showing us all these moves but i sucked royally. i consider myself a pretty good dancer, but my hips just cannot move that way! it was like her hips were disconnected from her legs and each were moving to their own rhythm that complemented each other. when the girls left and it was just the flatmates hanging out, we started doing tequila shots and holy crap, INSTANT drunken state achieved. this weekend is where we move our clocks back one hour, so that meant an extra hour of drinking, well, for them anyway, not me, as i feel asleep on the sofa after that. i woke up and moved to the bed, and that was pretty much it for me.

i'm surprised that i don't feel as crappy as i thought i'd feel. we had a lovely breakfast of fruit, yogurt, honey and tea so i think that helped.

overall, the party was alright. not too bad on a week's notice. i'm just glad i saw a few of my friends and got to twirl around in a lovely red flamenco dress. :)


1 comment:

Anonymous said...

-- numbers from a calculation --
<<<
## B4C polymorphs (computed, machine-learned potential, ±3 kJ/mol)

A) P1, 51.0 Å³ per formula unit, relative energy 357.5 kJ/mol
   B: 0 to 2 C at 1.54–1.86 Å, 3 to 5 B at 1.58–1.99 Å
   C: 1 to 2 C at 1.40–1.44 Å, 1 to 3 B at 1.54–1.86 Å

B) R-3m, 46.0 Å³ per formula unit, relative energy 454.8 kJ/mol
   B: 0 to 1 C at 1.64 Å, 2 to 5 B at 1.70–1.78 Å
   C: 1 to 2 C at 1.31 Å, 0 to 3 B at 1.64 Å

C) Cm, 35.9 Å³ per formula unit, relative energy 0.0 kJ/mol
   B: 0 to 2 C at 1.43–1.76 Å, 0 to 6 B at 1.73–1.83 Å
   C: 4 to 6 B at 1.43–1.76 Å


## Lowest-energy products of mixtures of solids, 0 K (computed)

KF + Tl: no products of lower energy found
CO2 + 2 PbO -> Pb2CO4   -0.78 ± 0.12 eV
MgCl2 + ZnCl2: no products of lower energy found
2 PdF4 + 2 Ir -> Pd + 2 IrF3 + PdF2   -3.67 ± 0.2 eV
SiSe2 + Zr -> Si + ZrSe2   -2.99 ± 0.15 eV
Ag2Te + Y2Te3 -> 2 YAgTe2   -0.07 ± 0.2 eV
SiBr4 + 4 Na -> Si + 4 NaBr   -10.05 ± 0.18 eV
CeCl3 + PdCl2: no products of lower energy found
>>>

Awww, sounds like you had an awesome time! As for my halloween shenanigans, after a full day at the conference and two more days to go, I couldn't stay out late to party ;o( And people were like so what are you suppose to be? I was like, hello, a 60s girl! Geez, doesn't anyone recognize a vintage dress when they see one? I was so happy I scored that dress so whatever, poo poo to them. I'm totally beat now so I'll talk to you tomorrow. Love you! PS Yeah, T.O. friends would have totally represented!